Wednesday, May 18, 2016

Unrelated to the article above, a data listing:
~~~
Computed conformers (gas phase, atoms numbered as in the SMILES, hydrogens last, ±0.1 kcal/mol)

**N#C[C@](N)(Cc1cccs1)C1CC1**

conformer,shape,ΔE (kcal/mol)
1,C2-C3-N4-H14 63°; C2-C3-C5-C6 63°; C3-C5-C6-C7 -85°; C2-C3-C11-C12 -38°,0.00
2,C2-C3-N4-H14 64°; C2-C3-C5-C6 -62°; C3-C5-C6-C7 79°; C2-C3-C11-C12 -40°,0.58
3,C2-C3-N4-H14 -55°; C2-C3-C5-C6 -66°; C3-C5-C6-C7 -101°; C2-C3-C11-C12 33°,1.33
4,C2-C3-N4-H14 -49°; C2-C3-C5-C6 -171°; C3-C5-C6-C7 -75°; C2-C3-C11-C12 37°,1.54
5,C2-C3-N4-H14 50°; C2-C3-C5-C6 -63°; C3-C5-C6-C7 80°; C2-C3-C11-C12 -166°,1.66

**N#C[C@](N)(Cc1cccs1)Oc1ccccc1**

conformer,shape,ΔE (kcal/mol)
1,C2-C3-N4-H18 -173°; C2-C3-C5-C6 173°; C3-C5-C6-C7 -106°; C2-C3-O11-C12 -82°; C3-O11-C12-C13 46°,0.00
2,C2-C3-N4-H18 -177°; C2-C3-C5-C6 175°; C3-C5-C6-C7 76°; C2-C3-O11-C12 -78°; C3-O11-C12-C13 -101°,0.17
3,C2-C3-N4-H18 -180°; C2-C3-C5-C6 178°; C3-C5-C6-C7 90°; C2-C3-O11-C12 70°; C3-O11-C12-C13 153°,1.49
4,C2-C3-N4-H18 -72°; C2-C3-C5-C6 63°; C3-C5-C6-C7 -83°; C2-C3-O11-C12 -69°; C3-O11-C12-C13 91°,1.59
5,C2-C3-N4-H18 -179°; C2-C3-C5-C6 -61°; C3-C5-C6-C7 89°; C2-C3-O11-C12 -66°; C3-O11-C12-C13 -97°,1.59

**N#C[C@](N)(Cc1cccs1)c1ccc(Cl)cc1**

conformer,shape,ΔE (kcal/mol)
1,C2-C3-N4-H18 61°; C2-C3-C5-C6 -64°; C3-C5-C6-C7 82°; C2-C3-C11-C12 19°,0.00
2,C2-C3-N4-H18 59°; C2-C3-C5-C6 62°; C3-C5-C6-C7 -82°; C2-C3-C11-C12 -160°,0.00
3,C2-C3-N4-H18 -54°; C2-C3-C5-C6 -172°; C3-C5-C6-C7 105°; C2-C3-C11-C12 28°,1.05
4,C2-C3-N4-H18 64°; C2-C3-C5-C6 -171°; C3-C5-C6-C7 -78°; C2-C3-C11-C12 -153°,1.20
5,C2-C3-N4-H18 -171°; C2-C3-C5-C6 -179°; C3-C5-C6-C7 87°; C2-C3-C11-C12 -144°,2.37

* * *

## Computed conformers (isolated molecules, atoms numbered as in the SMILES, hydrogens last, ±0.4 kJ/mol)

### C#Cn1ccnc1C(=O)N[C@H]1CCCC[C@H](O)CC1

conformer: shape, ΔE (kJ/mol)
- 1: N6-C7-C8-O9 179°; C7-C8-N10-C11 -179°; C8-N10-C11-C12 153°; C15-C16-O17-H34 -63°, 0.00
- 2: N6-C7-C8-O9 179°; C7-C8-N10-C11 179°; C8-N10-C11-C12 152°; C15-C16-O17-H34 -144°; hydrogen bond O17-H···O9 2.12 Å, 1.04
- 3: N6-C7-C8-O9 -176°; C7-C8-N10-C11 -177°; C8-N10-C11-C12 81°; C15-C16-O17-H34 57°, 3.49
- 4: N6-C7-C8-O9 -179°; C7-C8-N10-C11 -179°; C8-N10-C11-C12 157°; C15-C16-O17-H34 46°, 4.66
- 5: N6-C7-C8-O9 -176°; C7-C8-N10-C11 -177°; C8-N10-C11-C12 81°; C15-C16-O17-H34 47°, 5.78

### C#Cn1ccnc1C(=O)N[C@H]1CCCC[C@@H](O)CC1

- 1: N6-C7-C8-O9 179°; C7-C8-N10-C11 -180°; C8-N10-C11-C12 156°; C15-C16-O17-H34 176°, 0.00
- 2: N6-C7-C8-O9 -179°; C7-C8-N10-C11 -178°; C8-N10-C11-C12 77°; C15-C16-O17-H34 177°, 2.06
- 3: N6-C7-C8-O9 -176°; C7-C8-N10-C11 -175°; C8-N10-C11-C12 85°; C15-C16-O17-H34 173°, 8.30
- 4: N6-C7-C8-O9 -177°; C7-C8-N10-C11 -180°; C8-N10-C11-C12 79°; C15-C16-O17-H34 -57°, 11.07
- 5: N6-C7-C8-O9 177°; C7-C8-N10-C11 178°; C8-N10-C11-C12 -53°; C15-C16-O17-H34 71°, 12.21

### CCNS(=O)(=O)CN

- 1: C1-C2-N3-S4 -83°; C2-N3-S4-O5 151°; N3-S4-C7-N8 -64°; S4-C7-N8-H17 -58°, 0.00
- 2: C1-C2-N3-S4 -175°; C2-N3-S4-O5 -19°; N3-S4-C7-N8 64°; S4-C7-N8-H17 -60°, 1.00
- 3: C1-C2-N3-S4 74°; C2-N3-S4-O5 12°; N3-S4-C7-N8 -62°; S4-C7-N8-H17 61°, 1.40
- 4: C1-C2-N3-S4 -82°; C2-N3-S4-O5 13°; N3-S4-C7-N8 177°; S4-C7-N8-H17 61°, 1.82
- 5: C1-C2-N3-S4 75°; C2-N3-S4-O5 142°; N3-S4-C7-N8 180°; S4-C7-N8-H17 -59°, 3.34

### C=C(C)[C@H]1N[C@H]1C1CCC1

- 1: C1-C2-C4-N5 12°; N5-C6-C7-C8 166°, 0.00
- 2: C1-C2-C4-N5 14°; N5-C6-C7-C8 172°, 3.75
- 3: C1-C2-C4-N5 24°; N5-C6-C7-C8 -79°, 3.88
- 4: C1-C2-C4-N5 -143°; N5-C6-C7-C8 -91°, 7.55
- 5: C1-C2-C4-N5 -137°; N5-C6-C7-C8 26°, 7.74

* * *
~~~

Ahoy!!! Big Boy is 1

Ahoy! This big guy turned 1! We planned a nautical themed party for him. I thought it would be perfect for spring (when I was planning in January). However, apparently the weather was not on my side!

Outfit from Gymboree

(a data listing from elsewhere)
~~~
Relaxed molecules: calculated positions (Å); atoms in the order of the SMILES, hydrogens last

O1: at (-1.22, 3.10, 2.34)
C2: at (-1.46, 2.06, 1.78)
C3: at (-0.59, 0.82, 1.89)
C4: at (-0.07, 0.48, 0.52)
C5: at (-0.40, -0.63, -0.14)
C6: at (0.08, -0.99, -1.45)
C7: at (-0.12, -2.10, -2.22)
C8: at (0.62, -1.89, -3.42)
C9: at (1.20, -0.68, -3.30)
O10: at (0.89, -0.11, -2.10)
C11: at (0.52, 1.05, 2.90)
Cl12: at (1.40, -0.46, 3.22)
H13: at (-2.33, 1.95, 1.11)
H14: at (-1.24, 0.01, 2.23)
H15: at (0.61, 1.19, 0.07)
H16: at (-1.07, -1.36, 0.32)
H17: at (-0.72, -2.95, -1.95)
H18: at (0.70, -2.56, -4.27)
H19: at (1.85, -0.10, -3.94)
H20: at (0.11, 1.39, 3.85)
H21: at (1.24, 1.78, 2.55)

Bonds of each atom but hydrogen, with their lengths:
O1: C2 1.21
C2: O1 1.21, C3 1.52, H13 1.10
C3: C2 1.52, C4 1.50, C11 1.52, H14 1.09
C4: C3 1.50, C5 1.33, H15 1.08
C5: C4 1.33, C6 1.44, H16 1.09
C6: C5 1.44, C7 1.37, O10 1.36
C7: C6 1.37, C8 1.43, H17 1.07
C8: C7 1.43, C9 1.35, H18 1.09
C9: C8 1.35, O10 1.36, H19 1.08
O10: C6 1.36, C9 1.36
C11: C3 1.52, Cl12 1.78, H20 1.09, H21 1.08
Cl12: C11 1.78

Double bonds: O1=C2, C4=C5
Aromatic bonds: C6:C7, C6:O10, C7:C8, C8:C9, C9:O10

C3 [C@@H]: H14, C4, C11 clockwise seen from C2
C4=C5 E: C3 and C6 on opposite sides

SMILES: O=C[C@@H](/C=C/c1ccco1)CCl

C1: at (0.47, 1.95, -1.25)
C2: at (0.20, 0.48, -1.09)
O3: at (0.31, -0.30, -2.02)
C4: at (-0.23, 0.03, 0.29)
C5: at (-0.30, -1.45, 0.44)
C6: at (-0.32, -2.10, 1.60)
Cl7: at (-0.28, -1.29, 3.13)
H8: at (1.38, 2.20, -0.71)
H9: at (0.60, 2.19, -2.30)
H10: at (-0.34, 2.54, -0.82)
H11: at (-1.21, 0.49, 0.48)
H12: at (0.44, 0.48, 1.03)
H13: at (-0.33, -2.04, -0.47)
H14: at (-0.37, -3.17, 1.68)

Bonds of each atom but hydrogen, with their lengths:
C1: C2 1.50, H8 1.09, H9 1.08, H10 1.09
C2: C1 1.50, O3 1.22, C4 1.51
O3: C2 1.22
C4: C2 1.51, C5 1.49, H11 1.10, H12 1.09
C5: C4 1.49, C6 1.33, H13 1.08
C6: C5 1.33, Cl7 1.73, H14 1.07
Cl7: C6 1.73

Double bonds: C2=O3, C5=C6

C5=C6 Z: C4 and Cl7 on the same side

SMILES: CC(=O)C/C=C\Cl

C1: at (0.46, -1.04, 1.52)
C2: at (-0.51, -0.35, 0.57)
C3: at (-1.41, 0.64, 1.31)
C4: at (0.25, 0.37, -0.51)
C5: at (-0.30, 0.53, -1.87)
N6: at (0.75, -0.49, -1.61)
C7: at (1.98, -0.19, -2.07)
N8: at (3.05, 0.01, -2.47)
H9: at (1.09, -1.75, 0.98)
H10: at (1.10, -0.31, 2.01)
H11: at (-0.09, -1.59, 2.29)
H12: at (-1.13, -1.10, 0.08)
H13: at (-2.11, 1.13, 0.63)
H14: at (-1.99, 0.13, 2.08)
H15: at (-0.82, 1.41, 1.80)
H16: at (0.94, 1.14, -0.18)
H17: at (-1.26, 0.09, -2.11)
H18: at (0.00, 1.39, -2.45)

Bonds of each atom but hydrogen, with their lengths:
C1: C2 1.52, H9 1.09, H10 1.09, H11 1.09
C2: C1 1.52, C3 1.53, C4 1.50, H12 1.09
C3: C2 1.53, H13 1.09, H14 1.09, H15 1.09
C4: C2 1.50, C5 1.48, N6 1.48, H16 1.09
C5: C4 1.48, N6 1.49, H17 1.08, H18 1.08
N6: C4 1.48, C5 1.49, C7 1.35
C7: N6 1.35, N8 1.16
N8: C7 1.16

Triple bond: C7#N8

SMILES: CC(C)[C@@H]1CN1C#N

C1: at (2.93, -2.43, 1.78)
S2: at (1.18, -2.04, 1.86)
O3: at (0.73, -2.48, 3.21)
C4: at (1.39, -0.24, 1.93)
C5: at (1.89, 0.30, 0.57)
C6: at (0.95, 1.47, 0.25)
C7: at (-0.38, 1.03, 0.86)
O8: at (-0.95, -0.04, 0.12)
C9: at (-1.53, 0.23, -1.09)
C10: at (-1.96, -0.88, -1.81)
C11: at (-2.59, -0.71, -3.03)
C12: at (-2.79, 0.56, -3.55)
C13: at (-2.37, 1.67, -2.83)
C14: at (-1.73, 1.51, -1.60)
C15: at (0.04, 0.43, 2.20)
H16: at (3.37, -2.02, 0.88)
H17: at (3.01, -3.52, 1.77)
H18: at (3.41, -2.03, 2.68)
H19: at (2.09, -0.07, 2.75)
H20: at (1.79, -0.47, -0.20)
H21: at (2.93, 0.60, 0.61)
~~~

When it comes to weather for parties, if I didn't have bad luck, I wouldn't have any luck at all. I was optimistic two weeks before the party. The extended forecast for party day was 63 and sunny! A beautiful day in April in the Chicagoland area. However as it got closer to the party, it was looking grim. Turns out the weather man was wrong! They were saying 32 and snow! So we had a back up plan...
Yes! that is snow on the bottom right!

 A tent. Thankfully my mom came up with the idea and the funds (best mom ever)! So then we had to re-plan the set up of the party but I think it turned out well!

photo wall and appetizers.

I created this photo wall from all photos I took from Wyatt's 1st year. Each one had a title card, his monthly chalkboard picture and then some of my favorites. The appetizer table was placed right when people walked in and all were "sea" themed snacks. We also had themed tables for dessert and drinks.

~~~
Reaction enthalpies from bond strengths, calculated (isolated molecules, 298.15 K, bond dissociation enthalpies in kcal/mol, ±0.5 kcal/mol)

CC(C)C1CCC1P(C)C + hydrogen sulfide, S -> CP(C)C1CCC1S + propane, CCC; broken C-C in CC(C)C1CCC1P(C)C 87.9, S-H in hydrogen sulfide, S 90.9; formed C-S in CP(C)C1CCC1S 75.9, C-H in propane, CCC 98.4; ΔH 178.8 - 174.3 = 4.5 kcal/mol
~~~
The piece goes on here.


Centerpieces were a work in progress. The buckets were used from my son's Baptism and I repurposed them by tying a sailor's knot out of twine. The picks were pieced together from items I got at either JoAnn Fabrics or Hobby Lobby. I learned the hard way after the baptism, that you need to add sand or the tip real easily.
Birthday Boy loved his cake. His father gave him utensils to really dig into the cake. I made the highchair decoration from ribbon I got a Hobby Lobby!
Happy Birthday Big Boy! I cannot wait to celebrate another year with you!


I have heard horror stories about the terrible twos. It made me nervous! However in our house two came and we were doing ok... Until about two months ago. As we approach my daughter's third birthday it was like she changed over night! She has always been stubborn and strong-willed but it is now magnified. Apparently we enter the "threenager" stage. Let me tell you the sass is real with this small one!

I saw this Blog  by Kristen Hewitt "10 signs you are living with a threenager" and they were all true! I'm hoping she will depart this stage quick because it is a rough one! Makes me nervous for the actual teenage years! The only saving grace I am sticking with is a saying my mom says. "They always give you a few bad years, hope it's 3 and not 17!" I'm praying it's three!

Mama's out there what do you do to deal with this?